MANCHESTER – Lucille Hines has lived in the Whiting section of the township since 2000. The 91-year-old recently had a problem that required immediate attention and she found the solution to her dilemma just a short distance from her home.
What follows is simulation data that someone left in the text.
~~~
Reaction enthalpies from bond strengths (computed, isolated molecules, 298.15 K, bond dissociation enthalpies in kcal/mol, machine-learned potential, ±0.6 kcal/mol)

Cc1ccc(-c2ccno2)cc1 + chloromethane, CCl → Cc1ccc(C)cc1 + Clc1ccno1: ΔH 8.1 kcal/mol
  broken: C-C in Cc1ccc(-c2ccno2)cc1 127.0, C-Cl in chloromethane, CCl 83.6
  formed: C-C in Cc1ccc(C)cc1 103.2, C-Cl in Clc1ccno1 99.3

-----

## Computed bonds broken and formed (gas phase, 298.15 K, bond dissociation enthalpies in kcal/mol, machine-learned potential, ±0.5 kcal/mol)

CCN=CCBr + S -> CCN=CCS + Br: ΔH -1.2 kcal/mol
  broken: C-Br in CCN=CCBr 59.1, S-H in S 90.9
  formed: C-S in CCN=CCS 64.0, Br-H in Br 87.2

CC(C)(C)C1C=COC1 + Br -> CC(C)(C)Br + C1=COCC1: ΔH 2.9 kcal/mol
  broken: C-C in CC(C)(C)C1C=COC1 69.1, Br-H in Br 87.2
  formed: C-Br in CC(C)(C)Br 71.1, C-H in C1=COCC1 82.3

-----

Stick-man cut from gold, Au48, calculated

Root-mean-square spreads of the atoms along three axes (Å): as cut 6.9 × 2.9 × 1.2, relaxed 4.8 × 2.5 × 1.6

Energy released: 18.4 eV, error not measured


Stool cut from silver chloride, Ag19Cl19

Root-mean-square spreads of the atoms along three axes (Å): as cut 3.8 × 3.2 × 2.9, relaxed 3.3 × 2.4 × 2.0

Energy released: 16.4 eV, ±2%

As cut (Å):
Ag -5.41 -5.41 -5.39
Cl -5.36 -5.44 -2.68
Ag -5.43 -5.37 -0.01
Ag -5.45 -2.69 -8.09
Cl -5.39 -2.69 -5.41
Ag -5.44 -2.68 -2.70
Cl -5.40 -2.69 -0.04
Ag -5.40 2.70 -8.10
Cl -5.37 2.70 -5.40
Ag -5.41 2.73 -2.71
Ag -2.68 -2.69 -5.39
Cl -2.69 -2.71 -2.70
Ag -2.72 -2.72 -0.01
Cl -2.67 0.01 0.02
Cl -2.69 2.69 -8.11
Ag -2.70 2.73 -5.42
Cl -2.72 2.66 -2.67
Ag -2.69 2.72 0.00
Cl 0.02 -2.72 0.03
Ag 0.00 -0.01 -0.03
Cl -0.02 2.70 0.01
Ag 2.71 -5.38 -8.07
Cl 2.69 -5.40 -5.40
Ag 2.66 -5.40 -2.70
Cl 2.70 -5.41 -0.02
Cl 2.71 -2.69 -8.16
Ag 2.71 -2.72 -5.43
Cl 2.69 -2.71 -2.66
Ag 2.68 -2.69 -0.01
Cl 2.69 -0.00 0.02
Cl 2.71 2.70 -8.09
Ag 2.69 2.75 -5.42
Cl 2.68 2.70 -2.68
Ag 2.70 2.73 -0.00
Ag 2.69 5.42 -8.10
Cl 2.71 5.39 -5.40
Ag 2.71 5.40 -2.69
Cl 2.68 5.36 0.01

Relaxed (Å):
Ag -4.28 -3.04 -6.95
Cl -3.25 -4.94 -7.87
Ag -1.96 -2.75 -4.89
Ag -1.50 -3.21 -7.63
Cl -5.41 -1.03 -6.40
Ag -5.02 -0.98 -3.80
Cl -4.08 -3.24 -3.39
Ag -4.32 1.68 -5.20
Cl -5.59 1.36 -3.19
Ag -3.17 1.83 -2.30
Ag -2.65 -0.70 -6.65
Cl -1.79 -0.20 -3.78
Ag -3.09 -1.77 -1.69
Cl -3.11 0.33 -0.24
Cl -2.86 1.79 -7.08
Ag -0.95 2.23 -5.24
Cl -1.85 3.62 -3.39
Ag 0.19 2.97 -1.94
Cl -0.81 -2.21 -0.36
Ag -0.77 0.12 0.35
Cl -0.52 2.50 0.48
Ag 0.58 -4.03 -5.72
Cl -0.55 -4.71 -3.67
Ag 1.41 -4.09 -2.39
Cl 3.24 -3.74 -0.95
Cl 0.97 -3.31 -8.01
Ag 0.10 -1.25 -6.39
Cl 1.85 -1.90 -4.45
Ag 2.25 -1.67 -0.25
Cl 1.25 -0.26 1.63
Cl 0.90 1.15 -6.51
Ag 0.22 -1.40 -2.61
Cl 1.80 0.58 -1.70
Ag 2.20 1.96 0.93
Ag 1.71 1.11 -4.17
Cl 2.06 3.75 -3.54
Ag 3.07 3.71 -1.41
Cl 3.91 3.64 0.78
~~~
(end of the data)
Hines came out a bit early to the Emergency Services building at 82 Lacey Road which now houses a senior services office. She came there having read about the new office’s opening that was taking place that morning.
She shared her story with Judy Noonan, Mayor Robert Arace’s confidential aide, who was joined by Kaylan Ricotta, the Executive Secretary of the mayor’s office, Ocean County Senior Services Director Maria LaFace, members of her department and representatives of the Somebody Cares nonprofit.
“I just discovered that my phone is not working. I have the Life Alert. I figured I’d come right over here and get some help and see what they could do,” Hines said.
Shortly after the ribbon cutting ceremony for the building, Hines received help from several representatives. Noonan was happy to report later in the day that Hines received the help she needed to get her phone operational again – which was a relief to her knowing she once again had a quick source of communication.
“These are the kinds of problems seniors have and this office is a convenient place for them to come for help and information,” Noonan added.
Among those present were Mayor Arace, Council Vice President James Vaccaro and Ocean County Commissioner Gary Quinn.

“I think it is accommodating those in this part of our community. It will be very convenient for them and I think it will work out well,” Vaccaro said.
Mayor Arace also noted the convenience the new office would provide. “Trekking across to the east side of town can be difficult for seniors. This will make it easier for them. Sometimes there is 25-to-30-minute traffic.”
“We have a lock box program that we are working on,” the mayor added. The township has another office near Town Hall. He also noted the high population of seniors in Manchester and the high number of veterans in the township that also seek services.
Noonan said she hopes to see the facility to also be used for special senior and veterans’ informational programs.

“Having Judy out here, having senior services out here and eventually I’d like to have services for veterans,” the mayor added.
LaFace said it is great to have a location “where we can better educate your residents on some of the issues that we are seeing. It would be great to get ahead of it here.”
Quinn said regarding senior services that anything the township needed from the county he would help with. “We are actually going out to different communities now, we went out to Ocean County College this week.”
Whiting resident Barbara Juhase was another attendee. “I moved into the area in May of last year. I still work full-time and am not 65 but once I retire, I want to know what services are available in the area.”
The piece is interrupted here by calculated results:
____________
# Computed conformers (isolated molecules, atoms numbered as in the SMILES, hydrogens last, ±0.4 kJ/mol)

## CC#C/C=C/C=C\C=C/C(=O)OC

conformer: shape | relative energy (kJ/mol)
- 1: C4-C5-C6-C7 -180°; C6-C7-C8-C9 180°; C8-C9-C10-O11 0°; C9-C10-O12-C13 -180° | 0.0
- 2: C4-C5-C6-C7 -180°; C6-C7-C8-C9 180°; C8-C9-C10-O11 -180°; C9-C10-O12-C13 -180° | 6.8
- 3: C4-C5-C6-C7 -180°; C6-C7-C8-C9 -180°; C8-C9-C10-O11 180°; C9-C10-O12-C13 180° | 6.9
- 4: C4-C5-C6-C7 -40°; C6-C7-C8-C9 171°; C8-C9-C10-O11 -3°; C9-C10-O12-C13 -180° | 13.4
- 5: C4-C5-C6-C7 -38°; C6-C7-C8-C9 169°; C8-C9-C10-O11 176°; C9-C10-O12-C13 -180° | 20.2

## CC#C/C=C/C=C\C=C\C(=O)OC

- 1: C4-C5-C6-C7 -180°; C6-C7-C8-C9 -180°; C8-C9-C10-O11 0°; C9-C10-O12-C13 -180° | 0.0
- 2: C4-C5-C6-C7 180°; C6-C7-C8-C9 180°; C8-C9-C10-O11 0°; C9-C10-O12-C13 -180° | 0.0
- 3: C4-C5-C6-C7 180°; C6-C7-C8-C9 180°; C8-C9-C10-O11 180°; C9-C10-O12-C13 -180° | 2.7
- 4: C4-C5-C6-C7 -175°; C6-C7-C8-C9 37°; C8-C9-C10-O11 2°; C9-C10-O12-C13 180° | 14.4
- 5: C4-C5-C6-C7 175°; C6-C7-C8-C9 -38°; C8-C9-C10-O11 -2°; C9-C10-O12-C13 -180° | 14.4

## COCc1cc(N)[nH]n1

- 1: C1-O2-C3-C4 -67°; O2-C3-C4-C5 -56°; C5-C6-N7-H16 121° | 0.0
- 2: C1-O2-C3-C4 179°; O2-C3-C4-C5 -43°; C5-C6-N7-H16 115° | 3.5
- 3: C1-O2-C3-C4 -180°; O2-C3-C4-C5 -1°; C5-C6-N7-H16 9° | 5.3
- 4: C1-O2-C3-C4 69°; O2-C3-C4-C5 -87°; C5-C6-N7-H16 117° | 7.4

## CN(/C=C\c1cccc(S)c1)c1nc2c([nH]1)C[C@H]2[Si](C)(C)C

- 1: C1-N2-C3-C4 -135°; C3-C4-C5-C6 -143°; C8-C9-S10-H31 148°; C1-N2-C12-N13 20°; C17-C18-Si19-C20 166° | 0.0
- 2: C1-N2-C3-C4 150°; C3-C4-C5-C6 -28°; C8-C9-S10-H31 0°; C1-N2-C12-N13 -13°; C17-C18-Si19-C20 51° | 5.0
- 3: C1-N2-C3-C4 -156°; C3-C4-C5-C6 -156°; C8-C9-S10-H31 -20°; C1-N2-C12-N13 32°; C17-C18-Si19-C20 167° | 9.8

## C#CN1C[C@H](O)C[C@@](C(C)=O)(C(F)(F)F)C1

- 1: C4-C5-O6-H21 -40°; C7-C8-C9-C10 -143°; C7-C8-C12-F13 64° | 0.0
- 2: C4-C5-O6-H21 -160°; C7-C8-C9-C10 180°; C7-C8-C12-F13 -63°; hydrogen bond O6-H···O11 2.11 Å | 6.6
- 3: C4-C5-O6-H21 71°; C7-C8-C9-C10 64°; C7-C8-C12-F13 72° | 7.6
- 4: C4-C5-O6-H21 174°; C7-C8-C9-C10 173°; C7-C8-C12-F13 168° | 7.7
- 5: C4-C5-O6-H21 -69°; C7-C8-C9-C10 171°; C7-C8-C12-F13 -73° | 8.1

## CC(C)/C=C/[Si](C)(C)C

- 1: C1-C2-C4-C5 -118°; C4-C5-Si6-C7 -120° | 0.0
- 2: C1-C2-C4-C5 -2°; C4-C5-Si6-C7 0° | 0.9
- 3: C1-C2-C4-C5 -119°; C4-C5-Si6-C7 -59° | 4.9

-----

Bond dissociation enthalpies of CC(=O)Oc1nc2ccc(C(F)(F)F)cc2[nH]1, computed (gas phase, 298.15 K, from a machine-learned potential, ±0.03 eV):

bond	radicals formed	bond dissociation enthalpy (eV)
C-F	CC(=O)Oc1nc2ccc([C](F)F)cc2[nH]1 + [F]	5.205
C-H	CC(=O)Oc1nc2ccc(C(F)(F)F)[c]c2[nH]1 + [H]	4.999
C-H	CC(=O)Oc1nc2[c]cc(C(F)(F)F)cc2[nH]1 + [H]	4.997
C-H	CC(=O)Oc1nc2c[c]c(C(F)(F)F)cc2[nH]1 + [H]	4.963
C-C	CC(=O)Oc1nc2cc[c]cc2[nH]1 + F[C](F)F	4.841
C-O	CC([O])=O + FC(F)(F)c1ccc2n[c][nH]c2c1	4.630
N-H	CC(=O)OC1=Nc2ccc(C(F)(F)F)cc2[N]1 + [H]	4.396
C-H	[CH2]C(=O)Oc1nc2ccc(C(F)(F)F)cc2[nH]1 + [H]	4.258
C-C	[CH3] + O=[C]Oc1nc2ccc(C(F)(F)F)cc2[nH]1	4.195
C-O	C[C]=O + [O]c1nc2ccc(C(F)(F)F)cc2[nH]1	3.001
____________
The phone number for the facility is 732-657-8121 x4930.